We’ve had an incredible week. This could very easily be my favorite week of the entire year.

The beach has quickly become my favorite destination.

Jeremy and I spent some time sitting on the back deck of our rented beach house this week, discussing how we came to love the beach so much.

The piece is interrupted here by a data listing:
+++
# Mixtures of solids and their lowest-energy products at 0 K (computed, machine-learned potential)

Nd2Se3 + 2 Pm -> Nd + NdSe + 2 PmSe   -47 ± 6 kcal/mol
SnO2 + Co: no products of lower energy found
PF5 + ScF3: no products of lower energy found
Sm2Se3 + Ce -> CeSe + 2 SmSe   -57 ± 5 kcal/mol
Mn3N2 + 2 Sm -> 3 Mn + 2 SmN   -112 ± 14 kcal/mol
3 MnSe + 2 Sc -> 3 Mn + Sc2Se3   -95 ± 7 kcal/mol

-----

Crystal structures (calculated, ±0.03 eV per atom)

Fe2S3O23
Space group P-1 (No. 2), 56 atoms in the conventional cell
Cell: a = 5.098 Å, b = 7.220 Å, c = 25.439 Å, α = 91.65 °, β = 95.69 °, γ = 106.48 °
Fe ×2 at 0.6770 0.7672 0.9532; neighbours 4 O at 1.58–1.80 Å
Fe ×2 at 0.9217 0.4983 0.3262; neighbours 5 O at 1.86–2.07 Å
S ×2 at 0.7153 0.5808 0.7263; neighbours 4 O at 1.41–1.52 Å
S ×2 at 0.9985 0.6226 0.4253; neighbours 4 O at 1.46–1.50 Å
S ×2 at 0.6910 0.4220 0.8882; neighbours 4 O at 1.42–1.56 Å
O ×2 at 0.4255 0.4943 0.7015; neighbours 1 S at 1.50 Å, 1 Fe at 1.86 Å
O ×2 at 0.8403 0.4163 0.7308; neighbours 1 S at 1.50 Å, 1 Fe at 1.98 Å
O ×2 at 0.7291 0.6910 0.7736; neighbours 1 S at 1.41 Å
O ×2 at 0.8753 0.6904 0.6841; neighbours 1 S at 1.52 Å, 1 Fe at 1.96 Å
O ×2 at 0.2170 0.6230 0.4673; neighbours 1 S at 1.46 Å
O ×2 at 0.8407 0.7245 0.4540; neighbours 1 S at 1.46 Å
O ×2 at 0.1622 0.5716 0.5977; neighbours 1 S at 1.48 Å, 1 Fe at 2.07 Å
O ×2 at 0.1046 0.7220 0.3777; neighbours 1 S at 1.50 Å, 1 Fe at 1.99 Å
O ×2 at 0.5439 0.2774 0.9229; neighbours 1 S at 1.47 Å
O ×2 at 0.4433 0.6641 0.1638; neighbours 1 S at 1.46 Å
O ×2 at 0.0176 0.5310 0.1035; neighbours 1 S at 1.42 Å
O ×2 at 0.5991 0.6089 0.8943; neighbours 1 S at 1.56 Å, 1 Fe at 1.80 Å
O ×2 at 0.0683 0.1039 0.7566; neighbours 1 O at 1.20 Å
O ×2 at 0.2479 0.8799 0.8558; neighbours 1 O at 1.21 Å
O ×2 at 0.9097 0.9586 0.9443; neighbours 1 Fe at 1.58 Å
O ×2 at 0.7986 0.6370 0.9941; neighbours 1 Fe at 1.62 Å
O ×2 at 0.6023 0.2091 0.0295; neighbours 1 Fe at 1.58 Å
O ×2 at 0.6069 0.9104 0.5505; neighbours 1 O at 1.21 Å
O ×2 at 0.6652 0.9509 0.3447; neighbours 1 O at 1.20 Å
O ×2 at 0.4591 0.9467 0.6762; neighbours 1 O at 1.20 Å
O ×2 at 0.2509 0.1836 0.4302; neighbours 1 O at 1.21 Å
O ×2 at 0.6634 0.1492 0.1849; neighbours 1 O at 1.21 Å
O ×2 at 0.0422 0.8805 0.2045; neighbours 1 O at 1.20 Å
Volume 445.9 Å³ per formula unit, formation energy -18.83 eV per formula unit

FeSO5
Space group Cc (No. 9), 28 atoms in the conventional cell
Cell: a = 6.646 Å, b = 7.855 Å, c = 6.732 Å, β = 114.87 °
Fe ×4 at 0.5034 0.9948 0.5141; neighbours 6 O at 1.69–2.05 Å
S ×4 at 0.9998 0.8317 0.7492; neighbours 4 O at 1.46–1.49 Å
O ×4 at 0.5000 0.9185 0.7474; neighbours 2 Fe at 1.69–1.91 Å
O ×4 at 0.9032 0.7254 0.8679; neighbours 1 S at 1.48 Å, 1 Fe at 1.96 Å
O ×4 at 0.0945 0.7210 0.6301; neighbours 1 S at 1.49 Å, 1 Fe at 1.93 Å
O ×4 at 0.8240 0.9368 0.5899; neighbours 1 S at 1.46 Å, 1 Fe at 2.02 Å
O ×4 at 0.6751 0.4393 0.9015; neighbours 1 S at 1.46 Å, 1 Fe at 2.05 Å
Volume 79.7 Å³ per formula unit, formation energy -9.36 eV per formula unit

FeSO5
Space group Cc (No. 9), 28 atoms in the conventional cell
Cell: a = 7.241 Å, b = 7.035 Å, c = 6.949 Å, β = 118.59 °
Fe ×4 at 0.0004 0.9940 0.5173; neighbours 6 O at 1.68–2.02 Å
S ×4 at 0.0004 0.3860 0.7491; neighbours 4 O at 1.46–1.49 Å
O ×4 at 0.8152 0.5084 0.6534; neighbours 1 S at 1.46 Å, 1 Fe at 2.01 Å
O ×4 at 0.1838 0.5098 0.8325; neighbours 1 S at 1.46 Å, 1 Fe at 2.02 Å
O ×4 at 0.0048 0.7295 0.4273; neighbours 1 S at 1.47 Å, 1 Fe at 1.97 Å
+++

We weren’t raised with beach vacations. In fact, neither of us even saw the ocean until our teens.

The idea of staying in one place for an entire week and sitting on a hot beach never sounded appealing.

When Alayna was little, her skin couldn’t handle extended amounts of sun exposure or sand. But, one year, we tried it anyway, and instead of sitting on the hot beach all day long, we went out late in the evenings.

I’ve written about all this before, so I won’t go into all the details again. I will just say that, as a family, this has become our favorite week of the year.

Jeremy and I spend most of the day on the beach, just the two of us. The kids stay in the house most of the day and come out later. We cook, play games, watch movies, sit on the deck, and watch the stars… it’s good.

We started our beach adventures renting a condo, and where we enjoyed the views from the high rise, we didn’t enjoy the long elevator waits and the rows of chairs. Last year we stayed in a house for the first time and realized that, minus the views, the house experience was so much better. We just walk out to the beach any time we want to and come back in when we are ready. It allows us freedom we didn’t have in the condo.

Same Gulf of Mexico, same sand, same water, different view…

It easily lends itself to the comparison of church and our experiences.

I would say that Tree Town was quite a lofty church experience. Stained glass, pretty building, large budgets… similar to a condo.

Think about it like this… a condo gives you a magnificent view of the ocean, but the ocean is far away. You can see and enjoy it, but it takes a while to get to it. You need to walk down the hall, wait on the elevator, walk over the walkway, walk out to the beach, rent a chair… The process is long, but the views are second to none.

A beach house, though, leaves you close to the water, closer to the elements. You can hear the noise, the people talking, the waves rolling in. And you can just walk right out.

At Tree Town, I feel like we had a nice view of the world, but it was harder to get to. People in the community viewed the church with disdain. It was high and mighty, had the money, and had a presence in the community, but not always a friendly presence. It was more like it stood out because of its size and location, but all of that made it harder to reach the people in the community. There was a certain stigma attached to the biggest church in town, and people who didn’t make the same kind of money or hold the same type of job… those people didn’t really feel welcome. And honestly, they weren’t the kind of people we were trying to reach at the time. The pastor was focused more on getting young professional families with kids. And that model worked when it came to church growth in numbers. But there was an entire section of the community that those goals missed, and probably the ones that needed to be reached the most.

Another one of my and Jeremy’s late-night back deck conversations included where we are now regarding church. The church we are part of now is so completely different from Tree Town. While I won’t go into what I think church should or should not be, or if I think one is better than the other, I do know that this one is just the different we needed.

It doesn’t feel lofty in a way that can’t reach the community. It doesn’t have old money and stained glass. In fact, it meets in an old car dealership and sits in one of the lower-income sections of town.

But I’m pretty sure a beautiful building wasn’t what being set apart meant in scripture, anyway.

I could go into how many Baptist churches have followed the Catholic example of building beautiful buildings or how many have tried to recreate the temple from the Bible…

But I’ll just leave it at this.

I like the beach house. I like being close to the sand, the people, and the water. And I like the same things in a church. I like being a part of a place where people in the community feel welcome. I like that the building isn’t churchy. I like that people don’t feel like they need to dress up and show off. I like that the budgets are smaller, the goals are different, and the whole thing doesn’t have a lofty feel.

Pasted in at this point: numbers from a calculation
+++
Crystal structures (calculated, ±0.05 eV/atom)

### NaH8NSO6
Space group P2_12_12_1 (No. 19), 68 atoms in the conventional cell
Cell: a = 6.247 Å, b = 8.058 Å, c = 12.686 Å
Na ×4 at 0.4144 0.2678 0.9868
H ×4 at 0.2363 0.9025 0.6528
H ×4 at 0.2944 0.7281 0.6955
H ×4 at 0.8757 0.5997 0.6752
H ×4 at 0.8435 0.4730 0.5870
H ×4 at 0.3604 0.4232 0.7173
H ×4 at 0.3675 0.4120 0.5845
H ×4 at 0.5030 0.2719 0.6564
H ×4 at 0.2403 0.2649 0.6538
S ×4 at 0.8775 0.1022 0.6191
N ×4 at 0.8685 0.1551 0.3466
O ×4 at 0.6902 0.0956 0.6910
O ×4 at 0.0753 0.0792 0.6824
O ×4 at 0.8846 0.2627 0.5658
O ×4 at 0.6389 0.0323 0.0407
O ×4 at 0.1916 0.2007 0.1340
O ×4 at 0.1648 0.0918 0.8986
Volume 159.6 Å³ per formula unit, formation energy -1.230 eV/atom

---

### Na3H6NS2O10
Space group Cmc2_1 (No. 36), 88 atoms in the conventional cell
Cell: a = 14.016 Å, b = 10.976 Å, c = 5.854 Å
Na ×8 at 0.3614 0.3573 0.0036
Na ×4 at 0.5000 0.0935 0.0372
H ×8 at 0.7119 0.4315 0.3764
H ×8 at 0.2150 0.5202 0.2810
H ×4 at 0.5000 0.5871 0.1749
H ×4 at 0.5000 0.4549 0.2664
S ×8 at 0.3970 0.1941 0.5172
N ×4 at 0.5000 0.2716 0.4488
O ×4 at 0.5000 0.2933 0.2115
O ×8 at 0.9018 0.5750 0.4072
O ×8 at 0.3219 0.2685 0.4230
O ×8 at 0.3979 0.1885 0.7639
O ×8 at 0.2815 0.5028 0.7669
O ×4 at 0.5000 0.5404 0.3156
Volume 225.2 Å³ per formula unit, formation energy -1.380 eV/atom

---

### NaV5H18N2O19
Space group P-1 (No. 2), 90 atoms in the conventional cell
Cell: a = 8.369 Å, b = 10.317 Å, c = 11.278 Å, α = 69.09 °, β = 87.56 °, γ = 66.82 °
Na ×2 at 0.4312 0.1671 0.8822
V ×2 at 0.9712 0.7059 0.7583
V ×2 at 0.8074 0.9980 0.5194
V ×2 at 0.0289 0.9947 0.7391
V ×2 at 0.8725 0.2860 0.4983
V ×2 at 0.6652 0.2863 0.2784
H ×2 at 0.0978 0.4256 0.7159
H ×2 at 0.0760 0.2760 0.7483
H ×2 at 0.6511 0.5672 0.0757
H ×2 at 0.1545 0.7544 0.1137
H ×2 at 0.5781 0.6787 0.9377
H ×2 at 0.5797 0.9581 0.7281
H ×2 at 0.6366 0.2578 0.6757
H ×2 at 0.4049 0.9572 0.7742
H ×2 at 0.7569 0.7757 0.4400
H ×2 at 0.4979 0.4186 0.6636
H ×2 at 0.3375 0.6744 0.0510
H ×2 at 0.5867 0.7677 0.5208
H ×2 at 0.7809 0.9388 0.9278
H ×2 at 0.2116 0.5795 0.1134
H ×2 at 0.7559 0.6065 0.5303
H ×2 at 0.6193 0.7141 0.3954
H ×2 at 0.7998 0.9724 0.0471
H ×2 at 0.1377 0.7298 0.9770
N ×2 at 0.6803 0.7154 0.4719
N ×2 at 0.2105 0.6844 0.0640
O ×2 at 0.7585 0.8696 0.6405
O ×2 at 0.0681 0.8765 0.6038
O ×2 at 0.9424 0.8591 0.8257
O ×2 at 0.0156 0.6297 0.6311
O ×2 at 0.8891 0.6017 0.8578
O ×2 at 0.7936 0.3819 0.1810
O ×2 at 0.6189 0.1260 0.4266
O ×2 at 0.8937 0.8797 0.4170
O ×2 at 0.8152 0.1185 0.6150
O ×2 at 0.9961 0.1000 0.8239
O ×2 at 0.7441 0.1349 0.2100
O ×2 at 0.8430 0.3850 0.5867
O ×2 at 0.6665 0.3682 0.4027
O ×2 at 0.4685 0.3856 0.2099
O ×2 at 0.7130 0.9846 0.9855
O ×2 at 0.4847 0.0055 0.7710
O ×2 at 0.5304 0.3106 0.7072
O ×2 at 0.1526 0.3176 0.7664
O ×2 at 0.5589 0.6652 0.0255
Volume 415.4 Å³ per formula unit, formation energy -1.525 eV/atom

---

### Na3H30SbN10S3
Space group P2_1/c (No. 14), 188 atoms in the conventional cell
Cell: a = 9.705 Å, b = 6.048 Å, c = 33.023 Å, β = 91.67 °
Na ×4 at 0.4433 0.9920 0.4128
Na ×4 at 0.0927 0.0523 0.3201
Na ×4 at 0.0459 0.9720 0.4461
Sb ×4 at 0.1883 0.4686 0.3968
H ×4 at 0.4653 0.2408 0.0069
H ×4 at 0.4856 0.6249 0.3555
H ×4 at 0.4713 0.2869 0.2407
H ×4 at 0.4285 0.3298 0.1636
H ×4 at 0.4358 0.8290 0.1049
H ×4 at 0.4090 0.7939 0.1825
H ×4 at 0.4031 0.6157 0.4710
H ×4 at 0.3852 0.8799 0.0587
H ×4 at 0.3590 0.1792 0.1281
H ×4 at 0.3868 0.8654 0.4889
H ×4 at 0.3511 0.1093 0.2291
H ×4 at 0.3320 0.2835 0.2664
+++
Back to the text.

To each his own. But as for me… I’m sticking with the beach house and never want to return to the high-rise condo.

Next week I will make my 100th post. It’s something I’ve been working on for a while now, and I’m ready to share it… see you next week.

Until Next Time,
